I wanted to add a more descriptive environment type to support for instance Lando dev environment (on top of Docker). With the help of ChatGPT I found the following code to replace display-environment-type/app/Plugin.php method get_env_type_name:
public static function get_env_type_name( $env_type ) {
switch ( $env_type ) {
case 'local':
$name = __( 'Local', 'display-environment-type' );
case 'development':
$name = __( 'Development', 'display-environment-type' );
case 'staging':
$name = __( 'Staging', 'display-environment-type' );
case 'production':
$name = __( 'Production', 'display-environment-type' );
$name = __( 'Production', 'display-environment-type' );
* Filter the environment type name.
* @param string $name The translated environment name.
* @param string $env_type The environment type key.
return apply_filters( 'display_environment_type_name', $name, $env_type );
User code to in theme or plugin to add custom environment types:
'''
Reactions of solids, 0 K (calculated, from a machine-learned potential)

3 RbF + LuBr3 ⟶ 3 RbBr + LuF3   -4.23 ± 0.07 eV
2 La2S3 + 3 HfF4 ⟶ 4 LaF3 + 3 HfS2   -2.26 ± 0.6 eV
Al2Se3 + 2 GaN ⟶ 2 AlN + Ga2Se3   -2.23 ± 0.3 eV
BeI2 + CaCl2 ⟶ BeCl2 + CaI2   -0.28 ± 0.04 eV
6 RbCl + Ga2Se3 ⟶ 3 Rb2Se + 2 GaCl3   8.76 ± 0.5 eV
2 SrS + HfI4 ⟶ 2 SrI2 + HfS2   -2.02 ± 0.2 eV
2 ScF3 + Y2Se3 ⟶ Sc2Se3 + 2 YF3   -0.56 ± 0.4 eV
3 Cs2Te + 2 NdI3 ⟶ 6 CsI + Nd2Te3   -6.93 ± 0.5 eV

3 K2Se + Zn3N2 → 2 K3N + 3 ZnSe
Formation energies (eV): K2Se -3.842; Zn3N2 -0.239; K3N 1.928; ZnSe -1.846.
ΔE = 2×(1.928) + 3×(-1.846) − 3×(-3.842) − 1×(-0.239) ≈ 10.08 ± 0.5 eV

Cs2Se + SrBr2 → 2 CsBr + SrSe
Formation energies (eV): Cs2Se -3.88; SrBr2 -7.36; CsBr -4.15; SrSe -4.76.
ΔE = 2×(-4.15) + 1×(-4.76) − 1×(-3.88) − 1×(-7.36) = -1.82 ± 0.18 eV

3 Rb2O + 2 NdI3 → 6 RbI + Nd2O3
Formation energies (eV): Rb2O -3.36; NdI3 -6.16; RbI -3.46; Nd2O3 -18.72.
ΔE = 6×(-3.46) + 1×(-18.72) − 3×(-3.36) − 2×(-6.16) = -17.08 ± 0.3 eV

3 BeO + Mg3N2 → Be3N2 + 3 MgO
Formation energies (eV): BeO -6.3301; Mg3N2 -4.5347; Be3N2 -6.2289; MgO -6.2569.
ΔE = 1×(-6.2289) + 3×(-6.2569) − 3×(-6.3301) − 1×(-4.5347) ≈ -1.47 ± 0.4 eV

3 KI + GaCl3 → 3 KCl + GaI3
Formation energies (eV): KI -3.41; GaCl3 -5.41; KCl -4.53; GaI3 -2.33.
ΔE = 3×(-4.53) + 1×(-2.33) − 3×(-3.41) − 1×(-5.41) = -0.28 ± 0.07 eV

2 LiF + BeI2 → 2 LiI + BeF2
Formation energies (eV): LiF -6.424; BeI2 -2.177; LiI -2.820; BeF2 -10.728.
ΔE = 2×(-2.820) + 1×(-10.728) − 2×(-6.424) − 1×(-2.177) ≈ -1.34 ± 0.05 eV

3 RbF + YBr3 → 3 RbBr + YF3
Formation energies (eV): RbF -5.78; YBr3 -8.64; RbBr -4.03; YF3 -17.97.
ΔE = 3×(-4.03) + 1×(-17.97) − 3×(-5.78) − 1×(-8.64) = -4.08 ± 0.07 eV

Ag2O + ZnSe → Ag2Se + ZnO
Formation energies (eV): Ag2O -0.36; ZnSe -1.85; Ag2Se -0.43; ZnO -3.65.
ΔE = 1×(-0.43) + 1×(-3.65) − 1×(-0.36) − 1×(-1.85) = -1.87 ± 0.15 eV

2 SrTe + HfSe2 → 2 SrSe + HfTe2
Formation energies (eV): SrTe -4.04; HfSe2 -4.61; SrSe -4.76; HfTe2 -2.97.
ΔE = 2×(-4.76) + 1×(-2.97) − 2×(-4.04) − 1×(-4.61) = 0.20 ± 0.2 eV

SrS + CdBr2 → SrBr2 + CdS
Formation energies (eV): SrS -4.97; CdBr2 -3.16; SrBr2 -7.36; CdS -1.60.
ΔE = 1×(-7.36) + 1×(-1.60) − 1×(-4.97) − 1×(-3.16) = -0.83 ± 0.11 eV

3 Li2Te + 2 GaI3 = 6 LiI + Ga2Te3
Formation energies (eV): Li2Te -3.604; GaI3 -2.330; LiI -2.820; Ga2Te3 -2.044.
ΔE = 6×(-2.820) + 1×(-2.044) − 3×(-3.604) − 2×(-2.330) ≈ -3.49 ± 0.5 eV

3 K2S + 2 AlI3 = 6 KI + Al2S3
Formation energies (eV): K2S -3.761; AlI3 -3.139; KI -3.407; Al2S3 -6.615.
ΔE = 6×(-3.407) + 1×(-6.615) − 3×(-3.761) − 2×(-3.139) ≈ -9.50 ± 0.4 eV

3 MgCl2 + Al2O3 = 3 MgO + 2 AlCl3
Formation energies (eV): MgCl2 -6.670; Al2O3 -17.463; MgO -6.257; AlCl3 -7.366.
ΔE = 3×(-6.257) + 2×(-7.366) − 3×(-6.670) − 1×(-17.463) ≈ 3.97 ± 0.2 eV
'''
add_filter( 'display_environment_type_name', function ( $name, $env_type ) {
// Map custom environment types to user-friendly names.
$custom_env_types = [
'lando' => __( 'Lando', 'display-environment-type' ),
'custom' => __( 'Custom Environment', 'display-environment-type' ),
// Return custom name if it exists, otherwise fallback to the original name.
return isset( $custom_env_types[ $env_type ] ) ? $custom_env_types[ $env_type ] : $name;
}, 10, 2 );
Would you please consider adding this small change in your code for our convenience? Thank you!
I really like the “Display Environment Type” plugin and I use it on my WordPress site. I don’t know exactly what update this happened with, but I recently created a “staging” site for testing and realized that your plugin stopped working!
I deactivated all my plugins and left yours active.
I activated one by one and realized that as soon as I activated the “WPForms Lite” plugin, the word “Staging” disappears and the word “Production” appears incorrectly.
Can you help?
The plugin returns the WP Engine staging as Production
]]>Nice question.
Would it be possible to define a REST API in this plugin that can be used by other installations to get the custom colors from the url defined in the plugin?
You could then define the custom colors on one (or more) source site(s) and have the other sites use that source site to get the definitions from.
That way, you can have your own set of definitions which could be available to all site that require it. Ofcourse there still needs to be the default if the definition url is not available (reachable).